Stuck In Your Car? A Kit To Get You Home

How many cars do you have in your family? Which car do YOU take when you head out? How many people usually ride with you? How far from home do you get on a regular basis?
Have you ever been stuck in your car?
On any given day if you are more than a couple of miles from home, being stuck in your car could become an emergency.
Imagine any one of these things happening, to you or to a family member . . .
- You run out of gas coming back from a sporting event. You are on a strange road. And it’s dark.
- Fog causes a massive pile up on the interstate and you are caught in the middle of a mile-long traffic jam.
[numbers from a calculation, not part of this piece]
/*
Relaxed molecules: calculated positions (Å); atoms in the order of the SMILES, hydrogens last

atom x y z
C1 0.590 -3.846 1.871
C2 0.511 -2.883 1.154
C3 0.403 -1.698 0.293
N4 1.740 -1.259 -0.090
C5 -0.430 -2.060 -0.886
N6 -1.061 -2.308 -1.824
C7 -0.303 -0.562 1.076
C8 -0.385 0.723 0.300
C9 -1.446 0.962 -0.574
C10 -1.503 2.140 -1.310
C11 -0.501 3.094 -1.178
C12 0.559 2.868 -0.306
C13 0.615 1.688 0.427
H14 0.660 -4.698 2.501
H15 2.229 -2.010 -0.558
H16 1.667 -0.481 -0.734
H17 -1.296 -0.912 1.353
H18 0.279 -0.423 1.986
H19 -2.227 0.222 -0.684
H20 -2.331 2.312 -1.982
H21 -0.548 4.012 -1.747
H22 1.338 3.608 -0.195
H23 1.438 1.511 1.107

Bonds of each atom but hydrogen, with their lengths:
C1: C2 1.203, H14 1.062
C2: C1 1.203, C3 1.469
C3: C2 1.469, N4 1.458, C5 1.488, C7 1.550
N4: C3 1.458, H15 1.011, H16 1.013
C5: C3 1.488, N6 1.157
N6: C5 1.157
C7: C3 1.550, C8 1.503, H17 1.089, H18 1.089
C8: C7 1.503, C9 1.395, C13 1.395
C9: C8 1.395, C10 1.390, H19 1.082
C10: C9 1.390, C11 1.390, H20 1.080
C11: C10 1.390, C12 1.391, H21 1.081
C12: C11 1.391, C13 1.390, H22 1.080
C13: C8 1.395, C12 1.390, H23 1.082

Triple bonds: C1#C2, C5#N6
Aromatic bonds: C8:C9, C8:C13, C9:C10, C10:C11, C11:C12, C12:C13

SMILES: C#C[C@@](N)(C#N)Cc1ccccc1

---

atom x y z
C1 -2.260 -3.092 1.451
C2 -1.720 -1.796 1.981
O3 -2.344 -1.083 2.734
C4 -0.338 -1.397 1.486
C5 0.356 -0.299 2.285
C6 1.151 0.498 1.246
C7 0.228 0.540 0.029
C8 0.871 0.872 -1.295
C9 1.491 2.277 -1.478
C10 0.996 2.249 -2.942
C11 -0.017 1.160 -2.525
C12 -0.433 -0.828 0.055
O13 -0.923 -1.399 -0.887
H14 -2.202 -3.084 0.362
H15 -1.633 -3.913 1.801
H16 -3.281 -3.237 1.785
H17 0.274 -2.300 1.403
H18 -0.408 0.329 2.742
H19 0.980 -0.698 3.083
H20 2.072 -0.030 0.980
H21 1.429 1.490 1.598
H22 -0.578 1.260 0.232
H23 1.611 0.107 -1.543
H24 0.938 3.016 -0.895
H25 2.555 2.400 -1.291
H26 0.610 3.172 -3.365
H27 1.758 1.844 -3.607
H28 -0.964 1.602 -2.215
H29 -0.218 0.340 -3.208

Bonds of each atom but hydrogen, with their lengths:
C1: C2 1.501, H14 1.091, H15 1.091, H16 1.084
C2: C1 1.501, O3 1.210, C4 1.521
O3: C2 1.210
C4: C2 1.521, C5 1.525, C12 1.543, H17 1.094
C5: C4 1.525, C6 1.532, H18 1.089, H19 1.089
C6: C5 1.532, C7 1.528, H20 1.094, H21 1.089
C7: C6 1.528, C8 1.509, C12 1.520, H22 1.100
C8: C7 1.509, C9 1.547, C11 1.544, H23 1.093
C9: C8 1.547, C10 1.546, H24 1.092, H25 1.087
C10: C9 1.546, C11 1.545, H26 1.086, H27 1.089
C11: C8 1.544, C10 1.545, H28 1.090, H29 1.086
C12: C4 1.543, C7 1.520, O13 1.206
O13: C12 1.206

Double bonds: C2=O3, C12=O13

SMILES: CC(=O)[C@@H]1CC[C@@H](C2CCC2)C1=O

---

atom x y z
N1 1.125 -2.762 0.786
C2 1.746 -1.740 0.147
O3 2.852 -1.860 -0.353
C4 1.039 -0.436 0.057
C5 -0.165 -0.094 0.513
F6 -0.917 -0.986 1.205
C7 -0.863 1.188 0.364
C8 -1.786 1.377 -0.819
C9 -0.497 2.139 -0.734
H10 1.624 -3.628 0.858
H11 0.232 -2.650 1.222
H12 1.606 0.322 -0.458
H13 -1.199 1.616 1.299
H14 -2.710 1.903 -0.644
H15 -1.838 0.569 -1.531
H16 0.293 1.851 -1.408
H17 -0.539 3.192 -0.502

Bonds of each atom but hydrogen, with their lengths:
N1: C2 1.356, H10 1.002, H11 1.000
C2: N1 1.356, O3 1.220, C4 1.486
O3: C2 1.220
C4: C2 1.486, C5 1.332, H12 1.078
C5: C4 1.332, F6 1.356, C7 1.467
F6: C5 1.356
C7: C5 1.467, C8 1.512, C9 1.498, H13 1.082
C8: C7 1.512, C9 1.500, H14 1.078, H15 1.078
C9: C7 1.498, C8 1.500, H16 1.078, H17 1.079

Double bonds: C2=O3, C4=C5

SMILES: NC(=O)/C=C(\F)C1CC1

---

atom x y z
N1 3.023 1.251 0.503
C2 2.084 0.646 0.211
C3 0.846 -0.122 -0.062
O4 1.204 -1.356 -0.526
*/
- A freak snow storm closes the pass. You can’t turn around and head back down. All you can do to pull over onto the shoulder of the road and hunker down.
- A downtown political rally turns into a riot and you need to find a safe way around the violence.
- You are heading back to the office from a remote client meeting when you hear on the news that a chemical spill has blocked the road home.
In all these cases, you are physically OK. Your car may be out of gas, or close to it, but it isn’t damaged.
But it looks as though you may be stuck in your car for HOURS. What do you have with you that will make this an adventure, instead of a disaster?
When you are stuck in the car you will turn to your Get Home Bag.
There are two aspects to each bag: EQUIPMENT and SUPPLIES. Let’s take a look.
Let’s look first at emergency EQUIPMENT for your Get Home Bag.
When I was a kid the only emergency stuff we carried in the car were tools, a jack and a spare tire. (We used a screw driver from the tool kit to pry off the hubcaps so we could use them as buckets for picking wild blackberries.)
Today cars are a lot more reliable. It’s rare that we get a flat tire or a breakdown. But incidents like those listed above – storms, accidents, out-of-control crowds — are in the news every day! And hundreds if not thousands of people are caught up in them.
If you’re one of them, you are going to be a lot more comfortable and safer if your Get Home Bag has some if not all this equipment:
- Lights for seeing and reading (flashlights, lantern)
- Flares for signaling.
- Radio reception so you can find out what authorities are doing. Your car has a good radio, but not if you run down the battery. You can also supplement with a battery, solar-powered or hand-crank emergency radio. Not knowing is scary and may lead you to make a dumb decision.
- Phone so you can call for help. Same issue with the battery. Do you have a power bank or solar charger? (That traffic accident could happen on the long desert road between Las Vegas and LA. Solar would work perfectly – though there may be limited or no service!)
What follows is simulation data that someone left in the page.
~~~
# Computed reaction thermochemistry (gas phase, 298.15 K, from a machine-learned potential, ±0.9 kcal/mol)

| reaction | type | heat of reaction (kcal/mol) | ΔG (kcal/mol) |
| --- | --- | --- | --- |
| CC(C)(C)c1nc(-c2ccccc2)c[nH]1 + ClCl = CC(C)(CCl)c1nc(-c2ccccc2)c[nH]1 + Cl | chlorination of a saturated carbon | -29.2 | -28.3 |
| CC(C)(C)c1nc(-c2ccccc2)c[nH]1 + O[N+](=O)[O-] = CC(C)(C)c1nc(-c2ccccc2)c([N+](=O)[O-])[nH]1 + O | nitration of the aromatic ring with nitric acid | -27.8 | -26.1 |
| CC(C)(C)c1nc(-c2ccccc2)c[nH]1 + O[N+](=O)[O-] = CC(C)(C)c1nc(-c2ccccc2[N+](=O)[O-])c[nH]1 + O | nitration of the aromatic ring with nitric acid | -26.6 | -25.0 |
| CC(C)(C)c1nc(-c2ccccc2)c[nH]1 + ClCl = CC(C)(C)c1nc(-c2ccccc2Cl)c[nH]1 + Cl | chlorination of the aromatic ring | -28.8 | -27.8 |
| CC(C)(C)c1nc(-c2ccccc2)c[nH]1 + C = CC(C)C + Cc1nc(-c2ccccc2)c[nH]1 | exchange of groups with methane | 4.7 | 1.8 |
| CC(C)(C)c1nc(-c2ccccc2)c[nH]1 + ClCl = CC(C)(C)c1nc(-c2ccc(Cl)cc2)c[nH]1 + Cl | chlorination of the aromatic ring | -29.9 | -29.4 |

-----

Conformers (calculated, isolated molecules, atoms numbered as in the SMILES, hydrogens last, ±0.4 kJ/mol)

CP(C)/C(Cc1ccc(C#N)cc1)=N/O

| conformer | shape | energy above the lowest (kJ/mol) |
| --- | --- | --- |
| 1 | C1-P2-C4-C5 -167°; P2-C4-C5-C6 94°; C4-C5-C6-C7 44°; C4-N14-O15-H28 -176° | 0.00 |
| 2 | C1-P2-C4-C5 -68°; P2-C4-C5-C6 92°; C4-C5-C6-C7 -134°; C4-N14-O15-H28 -176° | 0.03 |
| 3 | C1-P2-C4-C5 -74°; P2-C4-C5-C6 -96°; C4-C5-C6-C7 -106°; C4-N14-O15-H28 180° | 1.53 |
| 4 | C1-P2-C4-C5 -77°; P2-C4-C5-C6 -83°; C4-C5-C6-C7 101°; C4-N14-O15-H28 177° | 2.12 |

CP(C)/C(Cc1ccncc1)=N/O

| conformer | shape | energy above the lowest (kJ/mol) |
| --- | --- | --- |
| 1 | C1-P2-C4-C5 65°; P2-C4-C5-C6 -94°; C4-C5-C6-C7 -41°; C4-N12-O13-H26 176° | 0.00 |
| 2 | C1-P2-C4-C5 -67°; P2-C4-C5-C6 94°; C4-C5-C6-C7 45°; C4-N12-O13-H26 -177° | 0.10 |
| 3 | C1-P2-C4-C5 -75°; P2-C4-C5-C6 -91°; C4-C5-C6-C7 -96°; C4-N12-O13-H26 180° | 2.67 |
| 4 | C1-P2-C4-C5 -73°; P2-C4-C5-C6 -80°; C4-C5-C6-C7 -67°; C4-N12-O13-H26 178° | 3.52 |

-----

Computed enthalpies of isomers (gas phase, 298.15 K):

C13H15NO3 (±1.1 kJ/mol):

isomer: ΔH relative to the lowest isomer listed (kJ/mol)
- C=CO[C@H](/C=C\C(N)=O)c1ccc(OC)cc1: 0.0
- C=CO[C@H](/C=C/C(N)=O)c1ccc(OC)cc1: 0.6

C4H6F2OS (±1.5 kJ/mol):

- COC(=S)CC(F)F: 0.0
- O[C@H](/C=C/S)C(F)F: 24.8
- COCC(=S)C(F)F: 93.1

C8H8FN (±0.8 kJ/mol):

- N/C=C\c1ccc(F)cc1: 0.0
- N/C=C/c1ccc(F)cc1: 1.8

C8H9ClN2 (±2 kJ/mol):

- N=C(Cl)Cc1ccc(N)cc1: 0.0
- ClC[C@H]1N[C@@H]1c1ccncc1: 114.1
- N[C@H]1CN1c1ccc(Cl)cc1: 116.7
- ClC[N@]1C[C@H]1c1ccncc1: 129.9
- C/N=N/Cc1ccc(Cl)cc1: 134.9
- ClC[C@H]1CN1c1ccncc1: 136.5
- Nc1ccc([C@H]2C[N@]2Cl)cc1: 192.6
- N[N@]1C[C@H]1c1ccc(Cl)cc1: 194.1

C9H17NO5S2 (±1.1 kJ/mol):

- CCO[C@]1(SC=O)CCC[C@@H]1S(=O)(=O)NCO: 0.0
- CCO[C@]1(SC=O)CCC[C@H]1S(=O)(=O)NCO: 6.0

C15H21NO (±1.1 kJ/mol):

- CO/C(Cc1ccc(C)cc1)=N/CC1CCC1: 0.0
- CO/C(Cc1ccc(C)cc1)=N\CC1CCC1: 20.3

C14H19P (±1 kJ/mol):

- Cc1ccc([C@H]2C[C@@H]2/C=C/P(C)C)cc1: 0.0
- Cc1ccc([C@H]2C[C@@H]2/C=C\P(C)C)cc1: 0.8
- Cc1ccc([C@H]2C[C@H]2/C=C/P(C)C)cc1: 0.9
- Cc1ccc([C@H]2C[C@H]2/C=C\P(C)C)cc1: 4.3

C15H18N2O5S (±1.4 kJ/mol):

- NCCO[C@H]1[C@@H](C=O)OC[C@@]1(C=O)C(=O)Nc1ccc(S)cc1: 0.0
- NCCO[C@H]1[C@H](C=O)OC[C@]1(C=O)C(=O)Nc1ccc(S)cc1: 2.3
- NCCO[C@H]1[C@@H](C=O)OC[C@]1(C=O)C(=O)Nc1ccc(S)cc1: 2.3
- NCCO[C@H]1[C@H](C=O)OC[C@@]1(C=O)C(=O)Nc1ccc(S)cc1: 5.2
~~~
(end of the data)
- Some basic tools – pliers, wrench, tape – and a shovel and traction tracks for snow or sand. Samples below of each of these. Click on the images for full details and prices at Amazon.
I took a look at several shovels. I was looking for something small enough to fit in the trunk, but sturdy enough to be useful. The shovel above seems to fit the bill, plus it has a case. This same manufacturer also makes a more complete “kit” with multiple attachments. Check it out when you get to Amazon.
If you could be caught in snow or sand, having a set of traction tracks makes all the sense in the world. They come in varying sizes and weights, but I liked this set because of its orange color. One smart marketer has actually packaged these tracks with a shovel.
What about emergency SUPPLIES for your Get Home Bag?
Now we’re back to survival kit basics that you ought to be able to rattle off. Here are 6 main categories for every kit, including the get-home-bags in your cars:
- What you need to keep you warm and comfy: clothing, blankets, gloves, comfortable shoes, hand warmers.
- Food for energy and comfort: snacks, protein bars, raisins, hard candies.
- Water to maintain hydration.
- Towels or wipes to keep you clean in the car. Plastic bags for trash. Toilet paper to allow you to stay clean when you have to head outside the car. (Use that shovel to bury your waste!)
- First aid kit for any scrapes, headaches, sunburn, etc.
- Personal items: chap stick, sun glasses, pills, tampons, etc.
OK, those were the basics. Now, for two often overlooked items . . .
First, check out that guy in the image at the top of this page. What’s he holding? In this digital age, paper maps of your city and the larger surroundings may be forgotten. Your smart phone may be great for directing you to a specific address — as long as you HAVE a specific address. In an emergency you may not have an address. You may be trying to understand a much bigger picture, see all the options for getting around a barrier, a compromised bridge, etc.
There are many maps available, from state to region to city. Two major publishers are Rand McNally, and Delorme. Maps are harder to find than they used to be, so start your search now!
And the single most important supply of all:
A full or almost full tank of gas.
With plenty of fuel you avoid emergency #1 above altogether. You can turn the motor on to keep the car warm and check the news. You can drive the LONG way around the riot or the accident without worrying if you have enough fuel.
Should I carry or try to “borrow” extra gas?
It’s not a good idea to carry extra gasoline. In fact, it may be illegal. If you are determined to carry extra fuel, you’ll want to buy appropriate gas cans, fill them properly, and install a frame on the back of the car where they can be locked down for transport. (Be sure you have competent help with this.)
What about siphoning gas from another car? Newer model cars have a valve that blocks the gas tank from leaking if the car tips over. It will block you from siphoning in the old-fashioned way, too.
So an item for your “additional survival gear list” might be a siphon kit that uses a hand-pump instead of your mouth – lots easier and certainly safer. You’ll have to know what you are doing – attach the hose the right way, understand how gravity works to place the source and the container, etc. If you are shopping online, read all the reader comments!
The siphon above looks to be one of the best moderately priced siphon kits on the market. (Based on comments, the cheap versions don’t seem so reliable.) Click on the image to get to Amazon.
The upshot: extra gas is hard to get.
So make it a new preparedness habit to stop frequently to top up your gas tank. All it will cost is a little extra time. But when you need that extra gas, the payback will be huge!
Wait, you’re not quite finished!
Now, back to our first four questions: How many cars do you have in your family? Which car do YOU take when you head out? How many people usually ride with you? How far from home do you get on a regular basis?
If you are stuck in the car, you want that car to have an emergency kit. But what if you discover this car has the wrong kit?
If you commute to work, and always in the same car, then you can pretty much review this Advisory, pack up what makes sense for you, and you’re set. (Of course, if you use a company car for travel during the day, then you’ll want to transfer your kit to that car for every trip!)
If one of your tasks is to haul the children locally to and from school and sports and whatever else, then THIS car needs a totally different kit. It needs to have a lot more clothing, more food, more water, etc. because “locally” may mean 30 or more miles in any direction!
In fact, you may want to pack one “family” bag for this car and then a small bag for each family member — including one for the pet that always rides along!
Get Home Bags are pretty easy to assemble, don’t cost much, and they will make life a lot easier if you’re ever stuck in the car. Put Get Home Bags on your To-Do list for next weekend!
Your Emergency Plan Guide team
P.S. I expect you’ve been thinking of yourself and your family as you read this. But if you are a business owner or manager, stop right now and consider — are your EMPLOYEES prepared with Get Home Bags? Chances are just as good that an emergency will happen during their workday as when they are at home.